Meet The Pastor

The Most Rev Dr. Anthony J M Burns of Child Jesus
Evangelical Marian Catholic Church
Franciscan Brothers of St. Michael
In the beginning inspired by the Holy spirit to establish congregation
The Most Reverend Anthony J M. Burns DD ThD PhD FBSM Patriarch
The Lord has brought us through many hardships and many trials and I’m sure there’s more ahead.
I’m confident which the aid of the Divine Mercy of Jesus, the
Intercession of Mary His mother, Saint Joseph,
And through the Holy Spirit We will weather all the storms that life brings us. So God willing,
We will be found worthy to enter the Kingdom of Heaven.
A brief and short history of Patriarch Burns
I knew at an early age that I would be a priest.
Altar Boy in Byzantine Catholic Church 1971 till 1986
Spent 2 years with the Benedictines and found I was not of that spirit.
I entered the Franciscan monastery in October 1990
We are always given a religious name. Mine is Brother Mary Anthony of the Child Jesus.
On December 23 1991 I entered novitiate first profession of Vows December 26 1992.
Installed as cleric on December 8 1995. Received all minor orders with final Vows
January 6 1996 I was ordained to Sub deacon, deacon On August 17 1996
Left monastery in 1997 joined the Franciscan Brothers of Saint Michael.
In 1999 Received My First DD and was Made Bishop by WCM I knew they were not Catholics. It was necessary so I could do my ministry, later I received BD and second DD from ULC
And was made Bishop with them as well but it was not over. I knew I needed to have Apostolic Succession to say Mass and to fulfill my Priestly function, I met
His Holiness, -Mar+ Markus I in March in April 2003 was made Archpriest Byzantine Catholic Church
I lost Contact with His Grace do to a lot of moving around lost paperwork. So I sent out many
Letters and Emails till Patriarch of the Independent Catholic Union + Bruce D. Campbell
Replied and let me Join I-C-U and Gave Permission to say Mass and sent me to
Be under +Michael E. Holliday, Holy Trinity Celtic Mission so I was made a Priest
In the Catholic Celtic Right February 17 2004 shortly after Bishop Holliday broke with the ICU
Next comes numbers from a calculation. The article continues afterwards.
+++
# Calculated geometry and vibrations (gas phase, Å, at the energy minimum)

## N#C[C@@]1(N(CCOCN)C(=O)c2nnon2)C[C@@H](C(=O)O)CCS1, C12H16N6O5S

40
N#C[C@@]1(N(CCOCN)C(=O)c2nnon2)C[C@@H](C(=O)O)CCS1
N -2.31 -1.60 0.86
C -1.52 -0.76 0.82
C -0.62 0.40 0.67
N 0.58 0.19 1.50
C 0.90 -1.13 2.06
C 1.81 -1.94 1.16
O 1.10 -2.22 -0.02
C 1.92 -2.78 -1.05
N 2.39 -4.11 -0.84
C 1.54 1.14 1.74
O 2.57 0.89 2.34
C 1.35 2.56 1.32
N 1.13 3.56 2.25
N 1.19 4.65 1.64
O 1.47 4.39 0.30
N 1.58 3.05 0.14
C -0.26 0.58 -0.81
C -1.44 0.89 -1.75
C -2.32 -0.31 -2.04
O -3.52 -0.30 -2.06
O -1.59 -1.40 -2.36
C -2.27 2.09 -1.30
C -2.84 1.92 0.09
S -1.55 1.83 1.36
H 1.39 -0.96 3.02
H -0.03 -1.67 2.23
H 2.09 -2.86 1.69
H 2.72 -1.38 0.95
H 2.78 -2.13 -1.21
H 1.28 -2.76 -1.93
H 3.07 -4.18 -0.09
H 1.63 -4.75 -0.65
H 0.24 -0.33 -1.13
H 0.44 1.40 -0.88
H -0.99 1.12 -2.71
H -2.23 -2.11 -2.51
H -3.10 2.22 -2.00
H -1.65 2.98 -1.34
H -3.48 1.04 0.16
H -3.44 2.79 0.38

Frequencies (harmonic, cm-1): 21, 34, 46, 50, 60, 69, 79, 80, 89, 103, 115, 139, 145, 163, 186, 193, 228, 240, 262, 282, 291, 316, 347, 366, 390, 406, 414, 444, 448, 470, 504, 517, 533, 540, 579, 582, 602, 649, 654, 677, 689, 738, 740, 772, 779, 794, 808, 849, 877, 892, 910, 932, 938, 958, 982, 1000, 1019, 1030, 1045, 1067, 1078, 1104, 1118, 1133, 1148, 1149, 1157, 1205, 1210, 1217, 1239, 1274, 1289, 1292, 1304, 1336, 1337, 1342, 1380, 1392, 1393, 1400, 1408, 1421, 1427, 1433, 1473, 1474, 1480, 1491, 1495, 1507, 1523, 1592, 1672, 1713, 1815, 2281, 3000, 3032, 3036, 3044, 3054, 3066, 3097, 3102, 3108, 3124, 3126, 3155, 3160, 3534, 3628, 3768
Zero-point energy: 8.299 eV
Entropy at 298.15 K (vibrations below 60 cm^-1 counted as 60): 676.1 J/(mol K)
Rotational constants (GHz): 0.279, 0.216, 0.150

## N#C[C@@]1(N(CCOCN)C(=O)c2nnon2)C[C@H](C(=O)O)CCS1, C12H16N6O5S

40
N#C[C@@]1(N(CCOCN)C(=O)c2nnon2)C[C@H](C(=O)O)CCS1
N 0.25 -0.88 -2.40
C 0.33 -0.11 -1.55
C 0.57 0.78 -0.38
N -0.68 1.00 0.36
C -0.99 0.13 1.51
C -1.44 -1.25 1.06
O -2.61 -1.04 0.29
C -2.88 -2.09 -0.63
N -3.13 -3.33 0.06
C -1.72 1.50 -0.39
O -1.65 1.72 -1.57
C -2.97 1.89 0.35
N -3.04 2.43 1.61
N -4.24 2.71 1.84
O -4.98 2.36 0.71
N -4.14 1.84 -0.21
C 1.65 0.13 0.50
C 2.96 -0.11 -0.24
C 3.90 -0.85 0.68
O 3.68 -1.14 1.83
O 5.05 -1.18 0.06
C 3.62 1.17 -0.76
C 2.70 1.90 -1.72
S 1.16 2.43 -0.94
H -1.77 0.60 2.08
H -0.12 0.07 2.16
H -0.68 -1.75 0.46
H -1.65 -1.87 1.93
H -2.02 -2.22 -1.29
H -3.72 -1.71 -1.21
H -4.09 -3.42 0.34
H -2.88 -4.12 -0.51
H 1.82 0.79 1.35
H 1.30 -0.83 0.87
H 2.78 -0.77 -1.10
H 5.59 -1.65 0.71
H 3.87 1.82 0.08
H 4.55 0.91 -1.28
H 3.15 2.83 -2.07
H 2.47 1.29 -2.59

Frequencies (harmonic, cm-1): 27, 35, 36, 43, 48, 50, 62, 84, 97, 113, 130, 136, 150, 165, 184, 193, 214, 224, 251, 266, 280, 282, 316, 346, 361, 397, 401, 426, 455, 488, 503, 521, 534, 583, 610, 617, 631, 667, 673, 688, 699, 710, 728, 740, 786, 796, 813, 858, 872, 905, 926, 955, 961, 974, 980, 1023, 1034, 1037, 1053, 1072, 1092, 1094, 1105, 1136, 1148, 1167, 1177, 1186, 1204, 1234, 1249, 1270, 1284, 1287, 1299, 1303, 1330, 1346, 1364, 1373, 1381, 1389, 1392, 1418, 1426, 1453, 1461, 1472, 1478, 1493, 1514, 1520, 1528, 1576, 1661, 1750, 1811, 2268, 3013, 3034, 3034, 3045, 3048, 3068, 3073, 3095, 3104, 3112, 3124, 3127, 3170, 3538, 3633, 3770
Zero-point energy: 8.297 eV
Entropy at 298.15 K (vibrations below 60 cm^-1 counted as 60): 680.8 J/(mol K)
Rotational constants (GHz): 0.365, 0.146, 0.127

## NC(=O)c1ccc(-c2ccncc2)s1, C10H8N2OS

22
NC(=O)c1ccc(-c2ccncc2)s1
N 1.12 -4.53 0.39
+++
Joining the Province of Orthodox Churches under His Excellency Bishop Theodore DD.
The piece is interrupted here by simulation data:
+++
Deprotonation enthalpies (computed, gas phase, 298.15 K, ±0.5 kcal/mol):

N=CC(N)=O

ion formed	atom	deprotonation enthalpy (kcal/mol)
N=CC([NH-])=O	N	350.1

CC(=O)Nc1cc[nH]c1

ion formed	atom	deprotonation enthalpy (kcal/mol)
CC(=O)Nc1cc[n-]c1	N	351.7
CC(=O)[N-]c1cc[nH]c1	N	356.0
[CH2-]C(=O)Nc1cc[nH]c1	C	375.9

O=[N+]([O-])c1cocc1S

ion formed	atom	deprotonation enthalpy (kcal/mol)
O=[N+]([O-])c1cocc1[S-]	S	332.8

COc1ccc(CC(=O)NO)cc1

ion formed	atom	deprotonation enthalpy (kcal/mol)
COc1ccc(CC(=O)[N-]O)cc1	N	341.4
COc1ccc([CH-]C(=O)NO)cc1	C	350.5
COc1ccc(CC(=O)N[O-])cc1	O	350.9

C#CCC(=O)c1cccc(C)c1

ion formed	atom	deprotonation enthalpy (kcal/mol)
C#C[CH-]C(=O)c1cccc(C)c1	C	346.4
[C-]#CCC(=O)c1cccc(C)c1	C	371.2
+++
-- end --
Then I went to New York and on May 4 2004 was Ordained Deacon and Presbyter according
To the Right of One Holy Catholic and Apostolic Church Orthodox and on May 8 2004
During the Celebration of the Most Holy Divine Liturgy by Power of The Holy Spirit Acting Through
Bishop Kirk Paul Mason DD and Bishop Robert H Martin, I was Consecrated Bishop/Archbishop
Then I met The Most Rev. Irl A. Gladfelter, O. C. R. and
The Most Reverend Tan Binh Phan Nguyen, Ms DD on 30th of Dec 2004
I was Sub condition Ordained Bishop. And Archbishop for Evangelical Maronite Catholic Church
Due to Opposition, changed the name of the church to Evangelical Marian Catholic Church.
My vocation springs first and foremost from living out my baptismal call,
Which has been nurtured and challenged by a vast Array of people and experiences in my life.
My life was also deeply formed by years of working with the homeless poor and developmentally disabled.
I continue to be reminded that these people gave more to who I am than
I could have ever have been able to do for them. This awakened within me questions of how
I could serve people in other ways, which eventually led me to discern a vocation to priestly ministry.
Due to many moves, paper work gets lost, so here are a few things I had to do and pass in the formation Process
Texts used during the formation Process: For Ordination
For the Diocese of Mary Our Queen
Under His Excellency Archbishop Bishop James J Mannion D.D.
De Sales Catholic Adult Video Education Series 16 Clock Hrs
The Benedictines By Dom David Knowles & Introduction by Marion R. Bowman OSB
Abbot of St Leo Abbey
Catholicism " by Richard P. McBrien
Diakonia, vol. 22, no., 3 Eastern Christianity.,
Personality Disorders Using the Enneagram, Don R.Riso
Ascend to the Father, Marytown
Question/'Answer Catechism, Fr Hardon, SJ
The Church At Prayer by A. G. Martimort
Strategies for-Growth in Religious life, G. A. Arbuckle, SM, Ph.D.,
The Maronites, Wadih Peter Tayah, Ph.D.
Franciscan Omnibus of Sources, Damien Isabell OFM
Workbook to the Omnibus of Franciscan Studies, Damien Isabell, OFM
Francsican Charism, Father Anselm Romb,OFM Conv.'*
The Jerome Biblical Commentary
OLD AND New Testament 427 Clock Hrs
Jesus, Our Eucharistic Lord, R. S. Manelli, OFM Conv.; S,.T.D., J.C.D.
A New Star of the East, Archbishop Francis M. Zayek, S.T.D., J.C.D.
The Call of the Desert, Archbishop Francis M.Zayek, S.T.D., J.C.D.
Mary, Cedar of our Catholic Faith, Archbishop Francis M. Zayek, S.T.D., J.C.D.
The Lover of Mankind, J.A. Nader, C.B.,
Treasures in Earthen Vessels: The Vow's, Sr. Joyce Ridick, S.S.C., Ph.D.
The Enneagram, Beesing
Mary Ship of Treasures, Ronald N.Beshara.S.T.L., J.C.L.
Latin Grammar Vol. I & 2 Scanlon
Book of Maronite Blessings
The Externals of the Catholic Church, Rev. John S. Sullivan, DD.,
History of the Maronites, Butros D.
College Moral Theology, Alexander
Fundamentals of Catholic Dogma, Dr. Ludwig Ott
Key of Heaven
by Arthur J Scanlan S.T.D.
Vatican II Documents, Abbott
Vatican II Documents, Flannery
The New Latin Code of Canon Law and Eastern Catholics-
Monsignor John Faris
Advanced Study Code of Canon Law
History of the Maronite Church, Most. Rev. Pierre Dib
Explanation of the Rule of the Friars Minor, Rev.:J. Ilg, OFM
Origins of the Franciscan Order, Cajetan Esser,OFM
Orthodoxy Code of Canon Law
Becoming a Person In The Whole Christ, M.G. Carroll
Fioretti, R. Raphael Brown, OFM
Little Catechism of the Cure of Ars, J. Vianney
Humility of the Heart, Fr. Cajetan M.diBergano
The Angels are Waiting, Payne, ORC
Faith of the Mountain-all volumes
Being a Maronite Catholic, Ron Beshara
The Rosary: Great Weapon of the 20 Century
Franciscan Community Life, Fr.Anselm Romb,OFM Conv.,
The Communion of Catholic Churches: Terminology and Ecclesiology,
Monsignor John Faris
Following of Christ by Thomas A Kempis
St.Francis of Assisi Omnibus of Surces
The Franciscan Charisma in the Third Millennium By Fr.Anselm W.Romb OFM CONV.
Tales of St. Francis Murray BoDo OFM
Spirit Express Course
Making Moral Decisions in an Ecumenical
Advanced Study of Christian Scriptures
Advanced Study of Hebrew Scriptures
Religious Traditions in the Modern World
Development of Religious Life and thought
Trends in Ministry
Acts of The Apostles
New Testament I
Gospel Narratives
Old Testament 1
Advanced Study Orthodoxy
The article is interrupted here by a table of results:
/*
Geometry (calculated, isolated molecules, Å, at the energy minimum):

17
C7H7NOS
H 0.415 2.627 2.783
H -1.016 1.597 2.473
O 1.904 0.981 1.614
C 0.912 -0.683 -0.382
C 0.728 1.107 1.343
H 1.956 -0.754 -0.111
H 2.401 -2.488 -1.671
S 1.224 -2.693 -2.268
C -1.022 -1.310 -1.633
H -0.563 2.802 1.297
N -1.191 0.418 0.028
C -1.729 -0.355 -0.917
H -2.783 -0.207 -1.113
C 0.110 0.242 0.277
C 0.336 -1.483 -1.362
H -1.521 -1.905 -2.384
C -0.161 2.102 2.028

Structure: CC(=O)c1cc(S)ccn1

22
C7H12ClNO
H 1.817 -0.231 -0.547
H -1.688 -0.450 -2.114
O 0.195 -0.853 1.824
C 1.457 1.501 0.651
H -0.131 -1.240 -2.321
N 2.488 1.059 1.584
Cl -2.921 0.298 0.474
C 0.953 0.329 -0.170
C 0.021 0.677 -1.329
H -0.688 1.440 -1.004
C -2.257 -1.359 0.318
C -0.872 -1.355 -0.293
H 0.560 1.062 -2.192
H -2.960 -1.913 -0.297
H 2.069 0.438 2.264
H -2.227 -1.773 1.321
H 0.594 1.976 1.135
C -0.725 -0.632 -1.640
H -0.570 -2.404 -0.363
C 0.129 -0.658 0.633
H 1.896 2.237 -0.024
H 2.860 1.850 2.092

Structure: NC[C@@H]1CC[C@H](CCl)C1=O

28
C8H15N3OSi
H 2.134 2.656 1.467
C 1.169 2.545 1.963
H 0.667 2.824 -1.282
C 0.548 0.028 0.378
C 0.108 -2.071 -1.003
O 0.762 -0.651 1.616
H 1.315 1.926 2.847
C 0.120 -3.950 -2.405
C -0.276 2.758 -0.736
H -0.690 -0.152 -1.390
N 1.681 -3.756 -0.741
C -0.416 -0.748 -0.515
H -2.499 1.199 1.018
C -0.466 -2.753 -2.068
Si -0.083 1.757 0.833
H -1.319 -2.359 -2.602
N 1.165 -2.592 -0.369
H -2.074 2.532 2.086
C -1.729 1.575 1.694
H 1.198 -1.481 1.388
H -1.340 -0.936 0.041
H -1.642 0.879 2.529
H 1.501 0.134 -0.159
N 1.179 -4.439 -1.745
H -1.023 2.329 -1.406
H -0.238 -4.564 -3.220
H -0.593 3.776 -0.503
H 0.841 3.535 2.284

Structure: C[Si](C)(C)[C@@H](O)Cc1ccnnn1

-----

Computed tautomeric equilibria (gas phase, 298.15 K, from a machine-learned potential, ±0.6 kcal/mol)

tautomer A: tautomer B, ΔH (A to B) (kcal/mol), ΔG (A to B) (kcal/mol)
Oc1cc(CCl)ccn1: O=c1cc(CCl)cc[nH]1, 0.2, 0.1
COC(=O)c1c[nH]c(C)n1: COC(=O)C1C=NC(C)=N1, 19.4, 19.6
COC(=O)c1c[nH]c(C)n1: C=C1NC=C(C(=O)OC)N1, 24.2, 24.1
COC(=O)c1c[nH]c(C)n1: COC(=O)c1cnc(C)[nH]1, -2.9, -2.9
COC(=O)c1c[nH]c(C)n1: C=C1N=CC(C(=O)OC)N1, 27.1, 27.7
CC(=O)OCOc1cccc(C(N)=O)c1: C=C(O)OCOc1cccc(C(=N)O)c1, 36.9, 37.9
CC(=O)OCOc1cccc(C(N)=O)c1: CC(=O)OCOc1cccc(C(=N)O)c1, 12.0, 12.3
CC(=O)OCOc1cccc(C(N)=O)c1: C=C(O)OCOc1cccc(C(N)=O)c1, 25.2, 25.9
CCNc1cc(OCC)nc(C(F)(F)F)n1: CCN=c1cc(OCC)nc(C(F)(F)F)[nH]1, 17.9, 17.8
CCNc1cc(OCC)nc(C(F)(F)F)n1: CCN=c1cc(OCC)[nH]c(C(F)(F)F)n1, 24.0, 23.9
O=[N+]([O-])C1C=CC(c2ccc(Cl)cc2)C=C1: [O-][N+](O)=C1C=CC(c2ccc(Cl)cc2)C=C1, 1.4, 1.5
COc1c[nH]c(Cl)n1: COc1cnc(Cl)[nH]1, 2.3, 2.6
*/
Advanced Study Christian Counseling Healing the Mind:
The Nexus between Contemporary Psychology and Eastern Christian Practice
by Erik Bohlin, M.A., LMHC
When Hearts Become Flame
An Eastern Orthodox Approach to the dia-Logos of Pastoral Counseling
Christian Counseling I & Christian Counseling 11